What if you could have the faith of your dreams? What if your faith could be everything you ever imagined, longed for, or wished for in your heart?
Do this. Take a moment, close your eyes, and envision what your life would be like if you were the Christian, you knew God wanted you to be.
Seriously. If you haven’t done it yet, stop reading. Close your eyes and imagine who you would be if you lived like Christ wanted you to live.
- What would your day look like?
- What about your relationship?
- Parenting?
Unrelated to the text above, a table of results:
<<<
## Conformers, calculated (isolated molecules, atoms numbered as in the SMILES, hydrogens last, from a machine-learned potential, ±0.1 kcal/mol)

### CC(C)[C@@H]1N[C@@H]1Oc1ccccc1

conformer  shape                                                   ΔE (kcal/mol)
1          C1-C2-C4-N5 -80°; N5-C6-O7-C8 81°; C6-O7-C8-C9 170°     0.00
2          C1-C2-C4-N5 163°; N5-C6-O7-C8 -164°; C6-O7-C8-C9 -174°  0.15
3          C1-C2-C4-N5 22°; N5-C6-O7-C8 81°; C6-O7-C8-C9 172°      1.67
4          C1-C2-C4-N5 14°; N5-C6-O7-C8 82°; C6-O7-C8-C9 -7°       2.08
5          C1-C2-C4-N5 18°; N5-C6-O7-C8 80°; C6-O7-C8-C9 170°      2.38

### CC(C)[C@@H]1N[C@H]1Oc1ccccc1

conformer  shape                                                  ΔE (kcal/mol)
1          C1-C2-C4-N5 -77°; N5-C6-O7-C8 -83°; C6-O7-C8-C9 -170°  0.00
2          C1-C2-C4-N5 -76°; N5-C6-O7-C8 -83°; C6-O7-C8-C9 -172°  0.78
3          C1-C2-C4-N5 39°; N5-C6-O7-C8 -82°; C6-O7-C8-C9 -173°   0.91
4          C1-C2-C4-N5 48°; N5-C6-O7-C8 157°; C6-O7-C8-C9 -6°     1.45
5          C1-C2-C4-N5 49°; N5-C6-O7-C8 161°; C6-O7-C8-C9 -4°     1.69

### CC(C)[C@@H]1N[C@@H]1[Si](C)(C)C

conformer  shape                                 ΔE (kcal/mol)
1          C1-C2-C4-N5 -73°; N5-C6-Si7-C8 99°    0.00
2          C1-C2-C4-N5 -71°; N5-C6-Si7-C8 -133°  0.05
3          C1-C2-C4-N5 -69°; N5-C6-Si7-C8 108°   0.79
4          C1-C2-C4-N5 160°; N5-C6-Si7-C8 -130°  3.74

### CC(C)[C@@H]1N[C@H]1[Si](C)(C)C

conformer  shape                                ΔE (kcal/mol)
1          C1-C2-C4-N5 155°; N5-C6-Si7-C8 151°  0.00
2          C1-C2-C4-N5 159°; N5-C6-Si7-C8 166°  0.52
3          C1-C2-C4-N5 39°; N5-C6-Si7-C8 -93°   1.02
4          C1-C2-C4-N5 32°; N5-C6-Si7-C8 165°   1.98
5          C1-C2-C4-N5 -76°; N5-C6-Si7-C8 47°   2.20

### CC(C)[C@@H]1N[C@@H]1c1ccccc1

conformer  shape                                ΔE (kcal/mol)
1          C1-C2-C4-N5 158°; N5-C6-C7-C8 -175°  0.00
2          C1-C2-C4-N5 162°; N5-C6-C7-C8 -167°  2.54
3          C1-C2-C4-N5 157°; N5-C6-C7-C8 -160°  3.16

### CC(C)[C@@H]1N[C@@H]1c1cccs1

conformer  shape                               ΔE (kcal/mol)
1          C1-C2-C4-N5 166°; N5-C6-C7-C8 24°   0.00
2          C1-C2-C4-N5 17°; N5-C6-C7-C8 41°    2.94
3          C1-C2-C4-N5 162°; N5-C6-C7-C8 28°   3.08
4          C1-C2-C4-N5 13°; N5-C6-C7-C8 -136°  3.29
>>>
- Your spiritual disciplines?
- Devotions?
- Prayer?
- Bible Study?
Unrelated to the page above, a data listing:
____________
## Electron affinities of radicals, computed (isolated molecules, 298.15 K, machine-learned potential, ±0.5 kcal/mol)

radical	anion	electron affinity (kcal/mol)
[CH2]S(=O)(=O)C1CCN1	[CH2-]S(=O)(=O)C1CCN1	55.4
CS(=O)(=O)[C]1CCN1	CS(=O)(=O)[C-]1CCN1	32.6
____________
(end of the data)
- How would you use your finances, time, and energy?
- How involved would you be in your church?
- How about in the community with those in need?
- What would your life be like if you had the faith you desire?
This sort of reflection is more than just an exercise. It is a starting point.
If you don’t know what you want in your faith, then it’s hard to have it. If you know what you want, you have something to aim towards.
In a previous article, I ask you what is the current state of your faith? You did a very similar exercise as mentioned above. Then I ask you what are the risks if you do nothing to change?
If you missed that article, click here to read the article.
The first step in bringing change is to know what you want to change. You discern what you want to change by dreaming about the life of faith that you want. The life you want is your faith-vision.
Remember the Biblical principle: Without a vision, the people perish.
Without a vision for faith, people just wander through life, and faith, without purpose. There is no progress in faith. We don’t grow. We go through the motions, but very little ever happens. Then one day we look back and wonder why we haven’t become better Christians. We look at the current state of our faith and it’s no different from ten years ago. Rather than running the race of faith, we merely run in place. We are no closer to the finish line than when we began.
Let’s change that. Let’s at least run in the right direction. To do that, we need to know where the finish line is.
Here is what I want you to do. Think back upon the reflection at the top of this article about what would your life look like if you lived the faith that God wants for you. This time, write out your answer. Describe what your life would look like if you lived your life as God wants you to live it. Describe every area of your life affected. I’ve given suggestions above.
After you have completed the description, title it “My Faith-Vision”. If it is not in the same journal as your responses to the current state of your faith, keep them with each other.
This week, read both entries. Read your description of “What is and the risks of what is” followed by “My Faith-Vision”. As you read, ask yourself which do you want? Do you want your dream faith, or do you want to maintain the status quo?
I’d encourage you to pray about it as well. After the daily review, spend time with God discussing the current state and what He wants for you.
In the next article, we’ll start figuring out how to get to the finish line. We know what God wants, now we must figure out how to get there.